Input:
<<<
Relaxed crystal structures (calculated, ±0.07 eV per atom)

SmThB12
Space group Fm-3m (No. 225), 56 atoms in the conventional cell
Cell: a = 8.218 Å
Sm ×4 at 0.0000 0.5000 0.5000; neighbours 24 B at 3.02 Å, 6 Th at 4.11 Å
Th ×4 at 0.5000 0.0000 0.0000; neighbours 24 B at 3.02 Å, 6 Sm at 4.11 Å
B ×48 at 0.0994 0.7500 0.7500; neighbours 5 B at 1.63–1.75 Å, 2 Sm at 3.02 Å, 2 Th at 3.02 Å
Volume 138.7 Å³ per formula unit, formation energy -6.97 eV per formula unit
Same arrangement of atoms: LaEuB12, LaSmB12, LaCeB12, LaTmB12

CaNi4SmO12
Space group Pm (No. 6), 18 atoms in the conventional cell
Cell: a = 5.155 Å, b = 7.190 Å, c = 5.194 Å, β = 94.09 °
Ca ×1 at 0.5077 0.0000 0.4907; neighbours 12 O at 2.32–3.06 Å
Sm ×1 at 0.9887 0.5000 0.0022; neighbours 12 O at 2.29–2.92 Å
Ni ×2 at 0.5074 0.7552 0.0013; neighbours 6 O at 1.84–1.92 Å
Ni ×2 at 0.9941 0.7580 0.5130; neighbours 6 O at 1.84–1.97 Å
O ×2 at 0.7137 0.7172 0.7172; neighbours 2 Ni at 1.88–1.90 Å, 1 Sm at 2.52 Å, 1 Ca at 2.54 Å
O ×2 at 0.2585 0.7513 0.2562; neighbours 2 Ni at 1.91–1.97 Å, 1 Ca at 2.47 Å, 1 Sm at 2.58 Å
O ×2 at 0.7928 0.8228 0.2147; neighbours 2 Ni at 1.84–1.86 Å, 1 Ca at 2.48 Å, 1 Sm at 2.79 Å
O ×2 at 0.2429 0.3184 0.7614; neighbours 2 Ni at 1.84–1.86 Å, 1 Sm at 2.29 Å, 1 Ca at 3.06 Å
O ×1 at 0.5534 0.5000 0.1026; neighbours 2 Ni at 1.92 Å, 2 Sm at 2.34–2.92 Å
O ×1 at 0.4243 0.0000 0.9243; neighbours 2 Ni at 1.85 Å, 2 Ca at 2.32–2.94 Å
O ×1 at 0.9526 0.5000 0.4388; neighbours 2 Ni at 1.90 Å, 2 Sm at 2.29–2.92 Å
O ×1 at 0.0542 0.0000 0.6142; neighbours 2 Ni at 1.84 Å, 2 Ca at 2.47–2.84 Å
Volume 192.0 Å³ per formula unit, formation energy -18.73 eV per formula unit

Sr2Br2F
Space group Immm (No. 71), 10 atoms in the conventional cell
Cell: a = 3.967 Å, b = 4.236 Å, c = 15.910 Å
Sr ×4 at 0.0000 0.0000 0.6059; neighbours 2 F at 2.60 Å, 5 Br at 3.13–3.40 Å
Br ×4 at 0.0000 0.0000 0.8196; neighbours 5 Sr at 3.13–3.40 Å
F ×2 at 0.5000 0.0000 0.5000; neighbours 4 Sr at 2.60 Å
Volume 133.7 Å³ per formula unit, formation energy -12.42 eV per formula unit

MgCd
Space group P-3m1 (No. 164), 4 atoms in the conventional cell
Cell: a = 3.180 Å, c = 9.823 Å
Mg ×2 at 0.3333 0.6667 0.6309; neighbours 3 Cd at 3.02 Å, 9 Mg at 3.16–3.18 Å
Cd ×2 at 0.6667 0.3333 0.8754; neighbours 3 Mg at 3.02 Å, 9 Cd at 3.06–3.18 Å
Volume 43.0 Å³ per formula unit, formation energy -0.04 eV per formula unit
Same arrangement of atoms: MgSn, LiMg, MgY
>>>

To do:
Write out the material above again, unchanged.

Result:
Relaxed crystal structures (calculated, ±0.07 eV per atom)

SmThB12
Space group Fm-3m (No. 225), 56 atoms in the conventional cell
Cell: a = 8.218 Å
Sm ×4 at 0.0000 0.5000 0.5000; neighbours 24 B at 3.02 Å, 6 Th at 4.11 Å
Th ×4 at 0.5000 0.0000 0.0000; neighbours 24 B at 3.02 Å, 6 Sm at 4.11 Å
B ×48 at 0.0994 0.7500 0.7500; neighbours 5 B at 1.63–1.75 Å, 2 Sm at 3.02 Å, 2 Th at 3.02 Å
Volume 138.7 Å³ per formula unit, formation energy -6.97 eV per formula unit
Same arrangement of atoms: LaEuB12, LaSmB12, LaCeB12, LaTmB12

CaNi4SmO12
Space group Pm (No. 6), 18 atoms in the conventional cell
Cell: a = 5.155 Å, b = 7.190 Å, c = 5.194 Å, β = 94.09 °
Ca ×1 at 0.5077 0.0000 0.4907; neighbours 12 O at 2.32–3.06 Å
Sm ×1 at 0.9887 0.5000 0.0022; neighbours 12 O at 2.29–2.92 Å
Ni ×2 at 0.5074 0.7552 0.0013; neighbours 6 O at 1.84–1.92 Å
Ni ×2 at 0.9941 0.7580 0.5130; neighbours 6 O at 1.84–1.97 Å
O ×2 at 0.7137 0.7172 0.7172; neighbours 2 Ni at 1.88–1.90 Å, 1 Sm at 2.52 Å, 1 Ca at 2.54 Å
O ×2 at 0.2585 0.7513 0.2562; neighbours 2 Ni at 1.91–1.97 Å, 1 Ca at 2.47 Å, 1 Sm at 2.58 Å
O ×2 at 0.7928 0.8228 0.2147; neighbours 2 Ni at 1.84–1.86 Å, 1 Ca at 2.48 Å, 1 Sm at 2.79 Å
O ×2 at 0.2429 0.3184 0.7614; neighbours 2 Ni at 1.84–1.86 Å, 1 Sm at 2.29 Å, 1 Ca at 3.06 Å
O ×1 at 0.5534 0.5000 0.1026; neighbours 2 Ni at 1.92 Å, 2 Sm at 2.34–2.92 Å
O ×1 at 0.4243 0.0000 0.9243; neighbours 2 Ni at 1.85 Å, 2 Ca at 2.32–2.94 Å
O ×1 at 0.9526 0.5000 0.4388; neighbours 2 Ni at 1.90 Å, 2 Sm at 2.29–2.92 Å
O ×1 at 0.0542 0.0000 0.6142; neighbours 2 Ni at 1.84 Å, 2 Ca at 2.47–2.84 Å
Volume 192.0 Å³ per formula unit, formation energy -18.73 eV per formula unit

Sr2Br2F
Space group Immm (No. 71), 10 atoms in the conventional cell
Cell: a = 3.967 Å, b = 4.236 Å, c = 15.910 Å
Sr ×4 at 0.0000 0.0000 0.6059; neighbours 2 F at 2.60 Å, 5 Br at 3.13–3.40 Å
Br ×4 at 0.0000 0.0000 0.8196; neighbours 5 Sr at 3.13–3.40 Å
F ×2 at 0.5000 0.0000 0.5000; neighbours 4 Sr at 2.60 Å
Volume 133.7 Å³ per formula unit, formation energy -12.42 eV per formula unit

MgCd
Space group P-3m1 (No. 164), 4 atoms in the conventional cell
Cell: a = 3.180 Å, c = 9.823 Å
Mg ×2 at 0.3333 0.6667 0.6309; neighbours 3 Cd at 3.02 Å, 9 Mg at 3.16–3.18 Å
Cd ×2 at 0.6667 0.3333 0.8754; neighbours 3 Mg at 3.02 Å, 9 Cd at 3.06–3.18 Å
Volume 43.0 Å³ per formula unit, formation energy -0.04 eV per formula unit
Same arrangement of atoms: MgSn, LiMg, MgY